# Task
Count the lines further on that hold "conventional".

# Data
~~~
# Relaxed crystal structures (calculated, machine-learned potential, ±0.05 eV/atom)

### CoH12C2N2I4
Space group Pbca (No. 61), 168 atoms in the conventional cell
Cell: a = 10.603 Å, b = 12.136 Å, c = 20.778 Å
Co ×8 at 0.4475 0.6216 0.3586; neighbours 4 I at 2.59–2.63 Å
H ×8 at 0.6732 0.5792 0.4664; neighbours 1 N at 1.03 Å
H ×8 at 0.7578 0.5322 0.5269; neighbours 1 N at 1.03 Å
H ×8 at 0.7311 0.6670 0.5201; neighbours 1 N at 1.03 Å
H ×8 at 0.6706 0.8108 0.2771; neighbours 1 N at 1.03 Å
H ×8 at 0.6056 0.8774 0.2158; neighbours 1 N at 1.02 Å
H ×8 at 0.6840 0.7624 0.2024; neighbours 1 N at 1.03 Å
H ×8 at 0.8524 0.6761 0.4220; neighbours 1 C at 1.09 Å
H ×8 at 0.9445 0.6257 0.4874; neighbours 1 C at 1.09 Å
H ×8 at 0.8817 0.5320 0.4291; neighbours 1 C at 1.09 Å
H ×8 at 0.1202 0.3459 0.2685; neighbours 1 C at 1.08 Å
H ×8 at 0.1958 0.4258 0.3293; neighbours 1 C at 1.09 Å
H ×8 at 0.2029 0.4689 0.2476; neighbours 1 C at 1.08 Å
C ×8 at 0.8661 0.6083 0.4553; neighbours 3 H at 1.09 Å, 1 N at 1.49 Å
C ×8 at 0.2000 0.3984 0.2795; neighbours 3 H at 1.08 Å, 1 N at 1.49 Å
I ×8 at 0.4369 0.6149 0.2341; neighbours 1 Co at 2.59 Å
I ×8 at 0.2233 0.6522 0.4093; neighbours 1 Co at 2.63 Å
I ×8 at 0.5864 0.7874 0.3940; neighbours 1 Co at 2.60 Å
I ×8 at 0.5317 0.4325 0.3988; neighbours 1 Co at 2.60 Å
N ×8 at 0.7500 0.5962 0.4947; neighbours 3 H at 1.03 Å, 1 C at 1.49 Å
N ×8 at 0.6830 0.8329 0.2297; neighbours 3 H at 1.02 Å, 1 C at 1.49 Å
Volume 334.2 Å³ per formula unit, formation energy -0.337 eV/atom

---

### BaNdNb4O12
Space group Cmmm (No. 65), 36 atoms in the conventional cell
Cell: a = 7.899 Å, b = 7.915 Å, c = 7.888 Å
Ba ×2 at 0.0000 0.5000 0.5000; neighbours 12 O at 2.80–2.95 Å
Nd ×2 at 0.0000 0.0000 0.0000; neighbours 12 O at 2.63–2.80 Å
Nb ×8 at 0.2500 0.7500 0.7519; neighbours 6 O at 1.96–1.99 Å
O ×8 at 0.0000 0.2529 0.7605; neighbours 2 Nb at 1.98 Å, 1 Nd at 2.75 Å, 1 Ba at 2.84 Å
O ×8 at 0.2654 0.5000 0.2374; neighbours 2 Nb at 1.98 Å, 1 Nd at 2.63 Å, 1 Ba at 2.95 Å
O ×4 at 0.7500 0.2500 0.5000; neighbours 2 Nb at 1.99 Å, 2 Ba at 2.80 Å
O ×4 at 0.2500 0.7500 0.0000; neighbours 2 Nb at 1.96 Å, 2 Nd at 2.80 Å
Volume 246.6 Å³ per formula unit, formation energy -3.036 eV/atom

---

### Rb2TlIrF6
Space group Fm-3m (No. 225), 40 atoms in the conventional cell
Cell: a = 9.121 Å
Rb ×8 at 0.2500 0.2500 0.2500; neighbours 12 F at 3.24 Å
Tl ×4 at 0.0000 0.0000 0.0000; neighbours 6 F at 2.56 Å
Ir ×4 at 0.5000 0.0000 0.0000; neighbours 6 F at 2.00 Å
F ×24 at 0.7197 0.0000 0.0000; neighbours 1 Ir at 2.00 Å, 1 Tl at 2.56 Å, 4 Rb at 3.24 Å
Volume 189.7 Å³ per formula unit, formation energy -2.171 eV/atom

---

### K2PtC4N4
Space group Pccn (No. 56), 44 atoms in the conventional cell
Cell: a = 9.053 Å, b = 13.673 Å, c = 6.783 Å
K ×8 at 0.3585 0.3972 0.7045; neighbours 6 N at 2.77–3.05 Å
Pt ×4 at 0.7500 0.2500 0.0967; neighbours 4 C at 1.98 Å, 2 Pt at 3.39 Å
C ×8 at 0.0393 0.7908 0.9076; neighbours 1 N at 1.17 Å, 1 Pt at 1.99 Å
C ×8 at 0.3048 0.6097 0.3994; neighbours 1 N at 1.17 Å, 1 Pt at 1.98 Å
N ×8 at 0.4155 0.1856 0.5860; neighbours 1 C at 1.17 Å, 3 K at 2.84–3.05 Å
N ×8 at 0.1638 0.9729 0.3925; neighbours 1 C at 1.17 Å, 3 K at 2.77–3.02 Å
Volume 209.9 Å³ per formula unit, formation energy -0.230 eV/atom

---

### LiMnP2O7
Space group P2_1/c (No. 14), 44 atoms in the conventional cell
Cell: a = 4.980 Å, b = 12.811 Å, c = 9.019 Å, β = 120.74 °
Li ×4 at 0.5471 0.8369 0.8669; neighbours 5 O at 1.89–2.48 Å
~~~

# Answer
5